[Task]
Copy the lines further on from the one with "0.8740 0.3765" on.

[Data]
'''
# Crystal structures (computed, from a machine-learned potential, ±0.05 eV/atom)

Sr3Ca5Mn4Fe4O24
Space group Cm (No. 8), 80 atoms in the conventional cell
Cell: a = 10.660 Å, b = 10.659 Å, c = 7.532 Å, β = 90.00 °
Sr ×4 at 0.0001 0.7496 0.2503; neighbours 12 O at 2.66–2.70 Å
Sr ×2 at 0.2496 0.5000 0.2502; neighbours 12 O at 2.69 Å
Ca ×4 at 0.0001 0.7483 0.7481; neighbours 12 O at 2.60–2.68 Å
Ca ×2 at 0.2485 0.5000 0.7482; neighbours 12 O at 2.61–2.69 Å
Ca ×2 at 0.7517 0.5000 0.2511; neighbours 12 O at 2.61–2.69 Å
Ca ×2 at 0.7518 0.5000 0.7481; neighbours 12 O at 2.60–2.67 Å
Mn ×4 at 0.7502 0.2507 0.5017; neighbours 6 O at 1.87–1.90 Å
Mn ×2 at 0.9994 0.5000 0.9975; neighbours 6 O at 1.86–1.91 Å
Mn ×2 at 0.9994 0.5000 0.5016; neighbours 6 O at 1.87–1.89 Å
Fe ×2 at 0.5010 0.5000 0.9971; neighbours 6 O at 1.85–1.89 Å
Fe ×4 at 0.7502 0.2508 0.9973; neighbours 6 O at 1.87–1.91 Å
Fe ×2 at 0.5009 0.5000 0.5019; neighbours 6 O at 1.88–1.91 Å
O ×4 at 0.8762 0.8755 0.9945; neighbours 2 Fe at 1.88–1.90 Å, 2 Ca at 2.65 Å, 2 Sr at 2.69 Å
O ×4 at 0.1243 0.6251 0.9944; neighbours 1 Mn at 1.88 Å, 1 Fe at 1.90 Å, 2 Ca at 2.63 Å, 2 Sr at 2.69 Å
O ×4 at 0.8750 0.8744 0.5063; neighbours 1 Mn at 1.88 Å, 1 Fe at 1.90 Å, 2 Ca at 2.63 Å, 2 Sr at 2.70 Å
O ×4 at 0.1243 0.6251 0.5069; neighbours 2 Mn at 1.88 Å, 2 Ca at 2.60 Å, 2 Sr at 2.69 Å
O ×4 at 0.6252 0.6231 0.9963; neighbours 2 Fe at 1.86–1.89 Å, 3 Ca at 2.65–2.69 Å, 1 Sr at 2.70 Å
O ×4 at 0.8740 0.3765 0.9963; neighbours 1 Mn at 1.88 Å, 1 Fe at 1.88 Å, 3 Ca at 2.63–2.67 Å, 1 Sr at 2.70 Å
O ×4 at 0.6263 0.6242 0.5044; neighbours 1 Mn at 1.88 Å, 1 Fe at 1.88 Å, 3 Ca at 2.63–2.68 Å, 1 Sr at 2.70 Å
O ×4 at 0.8738 0.3765 0.5050; neighbours 2 Mn at 1.88 Å, 3 Ca at 2.60–2.66 Å, 1 Sr at 2.70 Å
O ×2 at 0.5024 0.5000 0.2484; neighbours 2 Fe at 1.89–1.91 Å, 1 Ca at 2.66 Å, 3 Sr at 2.67–2.69 Å
O ×4 at 0.7499 0.2527 0.2506; neighbours 1 Mn at 1.89 Å, 1 Fe at 1.91 Å, 1 Ca at 2.64 Å, 3 Sr at 2.66–2.69 Å
O ×2 at 0.5010 0.5000 0.7517; neighbours 2 Fe at 1.85–1.88 Å, 4 Ca at 2.67–2.69 Å
O ×4 at 0.7499 0.2510 0.7496; neighbours 1 Fe at 1.87 Å, 1 Mn at 1.87 Å, 4 Ca at 2.65–2.68 Å
O ×2 at 0.9968 0.5000 0.2510; neighbours 2 Mn at 1.89–1.91 Å, 1 Ca at 2.61 Å, 3 Sr at 2.66–2.69 Å
O ×2 at 0.9987 0.5000 0.7500; neighbours 2 Mn at 1.86 Å, 4 Ca at 2.63–2.66 Å
Volume 427.9 Å³ per formula unit, formation energy -2.348 eV/atom

Sr6Ca2MnFe7O24
Space group Cmm2 (No. 35), 80 atoms in the conventional cell
Cell: a = 10.756 Å, b = 10.756 Å, c = 7.600 Å
Sr ×4 at 0.0000 0.7504 0.2504; neighbours 12 O at 2.68–2.70 Å
Sr ×4 at 0.7505 0.0000 0.2505; neighbours 12 O at 2.68–2.72 Å
Sr ×4 at 0.7504 0.0000 0.7496; neighbours 12 O at 2.68–2.69 Å
Ca ×4 at 0.0000 0.7516 0.7484; neighbours 12 O at 2.64–2.71 Å
Mn ×2 at 0.0000 0.0000 0.5013; neighbours 6 O at 1.89–1.90 Å
Fe ×4 at 0.2500 0.7500 0.9984; neighbours 6 O at 1.87–1.90 Å
Fe ×2 at 0.0000 0.0000 0.9986; neighbours 6 O at 1.89–1.92 Å
Fe ×4 at 0.2500 0.7500 0.5012; neighbours 6 O at 1.91–1.93 Å
Fe ×2 at 0.5000 0.0000 0.9985; neighbours 6 O at 1.89–1.92 Å
Fe ×2 at 0.5000 0.0000 0.5017; neighbours 6 O at 1.88–1.91 Å
O ×8 at 0.1245 0.6260 0.9971; neighbours 2 Fe at 1.90 Å, 1 Ca at 2.68 Å, 3 Sr at 2.69–2.72 Å
O ×8 at 0.8748 0.8730 0.9970; neighbours 2 Fe at 1.88–1.92 Å, 1 Ca at 2.66 Å, 3 Sr at 2.68–2.71 Å
O ×8 at 0.1231 0.6247 0.5031; neighbours 2 Fe at 1.88–1.92 Å, 1 Ca at 2.66 Å, 3 Sr at 2.68–2.71 Å
'''

[Answer]
O ×4 at 0.8740 0.3765 0.9963; neighbours 1 Mn at 1.88 Å, 1 Fe at 1.88 Å, 3 Ca at 2.63–2.67 Å, 1 Sr at 2.70 Å
O ×4 at 0.6263 0.6242 0.5044; neighbours 1 Mn at 1.88 Å, 1 Fe at 1.88 Å, 3 Ca at 2.63–2.68 Å, 1 Sr at 2.70 Å
O ×4 at 0.8738 0.3765 0.5050; neighbours 2 Mn at 1.88 Å, 3 Ca at 2.60–2.66 Å, 1 Sr at 2.70 Å
O ×2 at 0.5024 0.5000 0.2484; neighbours 2 Fe at 1.89–1.91 Å, 1 Ca at 2.66 Å, 3 Sr at 2.67–2.69 Å
O ×4 at 0.7499 0.2527 0.2506; neighbours 1 Mn at 1.89 Å, 1 Fe at 1.91 Å, 1 Ca at 2.64 Å, 3 Sr at 2.66–2.69 Å
O ×2 at 0.5010 0.5000 0.7517; neighbours 2 Fe at 1.85–1.88 Å, 4 Ca at 2.67–2.69 Å
O ×4 at 0.7499 0.2510 0.7496; neighbours 1 Fe at 1.87 Å, 1 Mn at 1.87 Å, 4 Ca at 2.65–2.68 Å
O ×2 at 0.9968 0.5000 0.2510; neighbours 2 Mn at 1.89–1.91 Å, 1 Ca at 2.61 Å, 3 Sr at 2.66–2.69 Å
O ×2 at 0.9987 0.5000 0.7500; neighbours 2 Mn at 1.86 Å, 4 Ca at 2.63–2.66 Å
Volume 427.9 Å³ per formula unit, formation energy -2.348 eV/atom

Sr6Ca2MnFe7O24
Space group Cmm2 (No. 35), 80 atoms in the conventional cell
Cell: a = 10.756 Å, b = 10.756 Å, c = 7.600 Å
Sr ×4 at 0.0000 0.7504 0.2504; neighbours 12 O at 2.68–2.70 Å
Sr ×4 at 0.7505 0.0000 0.2505; neighbours 12 O at 2.68–2.72 Å
Sr ×4 at 0.7504 0.0000 0.7496; neighbours 12 O at 2.68–2.69 Å
Ca ×4 at 0.0000 0.7516 0.7484; neighbours 12 O at 2.64–2.71 Å
Mn ×2 at 0.0000 0.0000 0.5013; neighbours 6 O at 1.89–1.90 Å
Fe ×4 at 0.2500 0.7500 0.9984; neighbours 6 O at 1.87–1.90 Å
Fe ×2 at 0.0000 0.0000 0.9986; neighbours 6 O at 1.89–1.92 Å
Fe ×4 at 0.2500 0.7500 0.5012; neighbours 6 O at 1.91–1.93 Å
Fe ×2 at 0.5000 0.0000 0.9985; neighbours 6 O at 1.89–1.92 Å
Fe ×2 at 0.5000 0.0000 0.5017; neighbours 6 O at 1.88–1.91 Å
O ×8 at 0.1245 0.6260 0.9971; neighbours 2 Fe at 1.90 Å, 1 Ca at 2.68 Å, 3 Sr at 2.69–2.72 Å
O ×8 at 0.8748 0.8730 0.9970; neighbours 2 Fe at 1.88–1.92 Å, 1 Ca at 2.66 Å, 3 Sr at 2.68–2.71 Å
O ×8 at 0.1231 0.6247 0.5031; neighbours 2 Fe at 1.88–1.92 Å, 1 Ca at 2.66 Å, 3 Sr at 2.68–2.71 Å